<<<
**Reaction enthalpies from bond strengths, computed (gas phase, 298.15 K, bond dissociation enthalpies in kJ/mol, from a machine-learned potential, ±1.9 kJ/mol)**

CN=CC(C)=O + chlorine (ClCl) → acetyl chloride (CC(=O)Cl) + CN=CCl: ΔH -125.2 kJ/mol
  broken: C-C in CN=CC(C)=O 347.3, Cl-Cl in chlorine (ClCl) 242.0
  formed: C-Cl in acetyl chloride (CC(=O)Cl) 352.4, C-Cl in CN=CCl 362.1


Conformers, computed (isolated molecules, atoms numbered as in the SMILES, hydrogens last, from a machine-learned potential, ±0.4 kJ/mol):

CO[C@@H]1C[C@@H]1/C=C\NC(C)=O

conformer	shape	ΔE (kJ/mol)
1	C1-O2-C3-C4 -80°; C4-C5-C6-C7 -115°; C6-C7-N8-C9 -173°; C7-N8-C9-C10 -176°; hydrogen bond N8-H···O2 1.91 Å	0.0
2	C1-O2-C3-C4 155°; C4-C5-C6-C7 139°; C6-C7-N8-C9 178°; C7-N8-C9-C10 180°	3.8
3	C1-O2-C3-C4 -81°; C4-C5-C6-C7 74°; C6-C7-N8-C9 178°; C7-N8-C9-C10 177°	6.3
4	C1-O2-C3-C4 -81°; C4-C5-C6-C7 75°; C6-C7-N8-C9 178°; C7-N8-C9-C10 -2°	10.6

CO[C@@H]1C[C@H]1/C=C/NC(C)=O

conformer	shape	ΔE (kJ/mol)
1	C1-O2-C3-C4 152°; C4-C5-C6-C7 -17°; C6-C7-N8-C9 -178°; C7-N8-C9-C10 178°	0.0
2	C1-O2-C3-C4 152°; C4-C5-C6-C7 -19°; C6-C7-N8-C9 180°; C7-N8-C9-C10 -178°	0.1
3	C1-O2-C3-C4 -82°; C4-C5-C6-C7 -22°; C6-C7-N8-C9 -178°; C7-N8-C9-C10 -178°	0.1
4	C1-O2-C3-C4 152°; C4-C5-C6-C7 103°; C6-C7-N8-C9 179°; C7-N8-C9-C10 180°	1.7
5	C1-O2-C3-C4 -82°; C4-C5-C6-C7 -24°; C6-C7-N8-C9 -180°; C7-N8-C9-C10 -1°	6.3
>>>

Copy the lines further up exactly.

**Reaction enthalpies from bond strengths, computed (gas phase, 298.15 K, bond dissociation enthalpies in kJ/mol, from a machine-learned potential, ±1.9 kJ/mol)**

CN=CC(C)=O + chlorine (ClCl) → acetyl chloride (CC(=O)Cl) + CN=CCl: ΔH -125.2 kJ/mol
  broken: C-C in CN=CC(C)=O 347.3, Cl-Cl in chlorine (ClCl) 242.0
  formed: C-Cl in acetyl chloride (CC(=O)Cl) 352.4, C-Cl in CN=CCl 362.1


Conformers, computed (isolated molecules, atoms numbered as in the SMILES, hydrogens last, from a machine-learned potential, ±0.4 kJ/mol):

CO[C@@H]1C[C@@H]1/C=C\NC(C)=O

conformer	shape	ΔE (kJ/mol)
1	C1-O2-C3-C4 -80°; C4-C5-C6-C7 -115°; C6-C7-N8-C9 -173°; C7-N8-C9-C10 -176°; hydrogen bond N8-H···O2 1.91 Å	0.0
2	C1-O2-C3-C4 155°; C4-C5-C6-C7 139°; C6-C7-N8-C9 178°; C7-N8-C9-C10 180°	3.8
3	C1-O2-C3-C4 -81°; C4-C5-C6-C7 74°; C6-C7-N8-C9 178°; C7-N8-C9-C10 177°	6.3
4	C1-O2-C3-C4 -81°; C4-C5-C6-C7 75°; C6-C7-N8-C9 178°; C7-N8-C9-C10 -2°	10.6

CO[C@@H]1C[C@H]1/C=C/NC(C)=O

conformer	shape	ΔE (kJ/mol)
1	C1-O2-C3-C4 152°; C4-C5-C6-C7 -17°; C6-C7-N8-C9 -178°; C7-N8-C9-C10 178°	0.0
2	C1-O2-C3-C4 152°; C4-C5-C6-C7 -19°; C6-C7-N8-C9 180°; C7-N8-C9-C10 -178°	0.1
3	C1-O2-C3-C4 -82°; C4-C5-C6-C7 -22°; C6-C7-N8-C9 -178°; C7-N8-C9-C10 -178°	0.1
4	C1-O2-C3-C4 152°; C4-C5-C6-C7 103°; C6-C7-N8-C9 179°; C7-N8-C9-C10 180°	1.7
5	C1-O2-C3-C4 -82°; C4-C5-C6-C7 -24°; C6-C7-N8-C9 -180°; C7-N8-C9-C10 -1°	6.3

Introduction to Oral Health Problems


Oral health issues like gum disease, periodontitis, tooth decay, and dental abscess can be a real pain! These are all common problems that affect people of all ages. (Gum) disease is caused by the buildup of plaque on teeth and gums. Over time this leads to inflammation, tenderness and bleeding when brushing or flossing. Periodontitis is an advanced form of gum disease which can result in the destruction of tissue and bone that support your teeth. Tooth decay is another common issue which occurs when acids produced by bacteria attack teeth enamel. This can lead to cavities, discomfort and even severe infection if left untreated. Finally, a dental abscess is a pocket of pus that forms around the root of a tooth due to bacteria entering through a cavity or crack in the enamel.

Fortunately, these oral health issues can usually be treated effectively with good hygiene habits combined with professional help from your dentist. Practicing good oral hygiene such as brushing twice daily and flossing regularly helps prevent plaque build-up and reduces the risk of gum (disease). A regular check-up at least twice per year will help detect any potential problems early so they can be treated quickly before further damage occurs. If you have already been diagnosed with one of these issues then there are treatment options available including antibiotics for infections, fillings for cavities and surgical treatments for more advanced cases such as periodontitis.

No matter what condition you may have it's important to follow your dentist's instructions carefully to ensure proper healing takes place while also taking extra precautions such as avoiding sugary snacks or drinks between meals and quitting smoking if applicable! In conclusion, although these oral health issues may seem daunting at first it's possible to manage them successfully through diligent care and regular visits to your dentist!


Gum Disease: Causes, Symptoms and Treatment Options


Gum disease, also known as periodontitis, is an oral health issue that can lead to serious complications. It is caused by a build-up of plaque on teeth and gums, which results in inflammation. Symptoms include red and swollen gums, bleeding when brushing or flossing, and bad breath. (Yuck!) If left untreated it can cause tooth loss due to damage to the underlying bone structure.

Treatment for gum disease depends on its severity. In mild cases, proper hygiene such as regular brushing and flossing will suffice. In more severe cases, your dentist may recommend a deep cleaning procedure or surgery. Additionally, antibiotics might be prescribed if there is an infection present.

Prevention is key when it comes to avoiding gum disease! Make sure to brush twice daily with fluoride toothpaste; floss once a day; use antiseptic mouthwash; get regular dental check-ups; and consume a healthy diet free from sugary foods and drinks. (Drink more water instead!) Furthermore, try not to smoke – it increases your risk of developing gum disease!

In conclusion, gum disease can lead to serious complications if left untreated so it's important to take preventive measures such as maintaining good oral hygiene habits and visiting your dentist regularly. Don't forget: prevention is better than cure!


Periodontitis: Causes, Symptoms and Treatment Options


Oral health issues such as gum disease, periodontitis, tooth decay, and dental abscess are common problems that can cause discomfort and have serious long-term consequences. Gum disease (also known as periodontal disease) is an inflammation of the gums caused by bacterial plaque on teeth. It typically progresses slowly over time with no obvious symptoms until it has become advanced. Symptoms include redness and swelling of the gums, bleeding while brushing or flossing, receding gums, persistent bad breath, and loose teeth. Treatment usually involves a combination of professional cleaning to remove tartar buildup; antibiotics to clear up infection; and possibly surgery in more severe cases.

Periodontitis is a more severe form of gum disease in which the bones around the teeth become infected due to bacteria from plaque or tartar buildup. Symptoms may include pain when chewing; swollen gums; receding gums; pus between teeth or along the gum line; visible pockets between teeth and gums where bacteria can accumulate; loose teeth; bad breath; or even a change in bite pattern due to shifting teeth. The main treatments for periodontitis include professional deep cleaning to remove built-up plaque and tartar deposits beneath the gums; antibiotics to reduce infection; scaling and root planing to smooth out any rough surfaces on the roots of your teeth where bacteria can hide out; surgical reconstruction if needed for advanced cases—and regular maintenance visits afterwards!

Tooth decay occurs when bacteria breaks down sugars inside your mouth into acids that eat away at your enamel (the hard outer layer of your tooth). Symptoms include sensitivity when eating hot/cold foods or sweets, as well as visible holes in your teeth. Treatment normally involves fillings or crowns depending on how much damage has already been done by the acid erosion. To prevent tooth decay you should brush twice daily with fluoride toothpaste (while avoiding sugary snacks!)

A dental abscess is an infection that occurs within one’s mouth either near a tooth root or underneath their tongues/cheeks/gum tissues caused by bacterial growth from food particles stuck between one's teeth for long periods of time. Symptoms may include extreme pain when biting down on something hard or crunchy, feverish feelings accompanied by chills, foul tastes coming from one's mouths due to pus formation from decaying tissue filled with germs—as well as visible swellings near affected area(s). Treatment options are often draining out the infection through incisions made by dentist followed up with antibiotic medications prescribed accordingly along with thorough oral hygiene practices such as brushing & flossing regularly! Prevention includes regular check-ups at dentists' offices so any hidden cavities can be caught early before they progress into full blown abscesses!

Overall these common oral health issues--if not treated properly--can lead to serious long-term complications like bone loss around one's jawbone affecting their ability to chew food properly! Therefore it is important to always practice good oral hygiene habits such as brushing & flossing daily coupled with periodic visits at dentists' offices for proper diagnosis & treatment if needed!


Tooth Decay: Causes, Symptoms and Treatment Options


Oral health problems are a common issue that can lead to serious consequences if left untreated. Gum disease, periodontitis, tooth decay, and dental abscesses are some of the most common issues affecting oral health. All of these conditions have their own set of causes, symptoms, treatments and precautions. Let's take a look at each one in more detail! (1)
Gum disease is usually caused by poor dental hygiene or certain medical conditions such as diabetes or HIV/AIDS. Symptoms include swollen or bleeding gums, pain when chewing food and bad breath. Treatment for gum disease may involve using antibiotics and mouthwashes to reduce bacteria levels in the mouth, along with regular brushing and flossing. It is important to practice good oral hygiene habits like regular brushing twice daily and flossing once daily in order to prevent gum disease from occurring!
(2) Periodontitis is an advanced form of gum disease where the tissue supporting the teeth becomes infected due to inadequate oral hygiene practices. Symptoms include redness around the gums, bad breath, receding gums and loose teeth. Treatment involves deep cleaning beneath the gums which clears away plaque build up as well as antibiotics taken orally or applied directly onto the affected area. Regular dental check-ups are essential in order to detect periodontitis early on so it can be treated quickly before it leads to irreversible damage!
(3) Tooth decay is caused by bacteria in your mouth producing acid which erodes your enamel leading to cavities in your teeth. Symptoms may include sensitivity when eating hot or cold food as well as white spots visible on your teeth's surface. Treatment options for cavities involve filling them with amalgam or composite resin fillings depending on preference and severity of decay - ignoring cavities can cause further damage resulting in infection and even loss of tooth!
(4) Finally, a dental abscess occurs when bacteria enters into an area between teeth causing swelling and severe pain due to pus buildup beneath the root surface of a tooth. Common symptoms include feverishness, tenderness near the affected area plus bad taste in the mouth from drainage from the abscessed tooth itself! Prompt treatment usually involves draining out pus followed by antibiotics prescribed by your dentist; if not addressed quickly enough then extraction may be necessary - so make sure you visit a dentist straight away if you suspect you have an abscess!!
In conclusion, all these conditions should be taken seriously since they can lead to major complications if left unchecked for too long - so make sure you do everything possible to maintain healthy oral hygiene habits including brushing twice daily with fluoride toothpaste plus flossing every day!.


Dental Abscess: Causes, Symptoms and Treatment Options


Oral health problems can cause severe discomfort, and even more so if left untreated. Gum disease, periodontitis, tooth decay and dental abscess are all common issues that can occur in the mouth. (Gum Disease): It's usually caused by poor oral hygiene; plaque forms along the gum line and creates an infection which leads to swelling and bleeding gums. Symptoms include redness, tenderness or pain when you chew food. Treatment options involve a thorough cleaning of teeth and gums to remove plaque, followed by rinsing with an antibacterial solution or taking antibiotics orally!

Transition: Moving on from gum disease... (Periodontitis): This is a more severe form of gum disease that affects the bone supporting your teeth, as well as its surrounding ligaments. The symptoms for this condition include bad breath, receding gums and loosening teeth. To treat it, your dentist may do scaling and root planing (a deep cleaning procedure). Additionally, they may also prescribe antibiotics to reduce inflammation or oral rinses to prevent further infection!

(Tooth Decay): This is caused by bacteria in your mouth eating away at enamel which can lead to cavities over time. It's important to be aware of early signs like sensitivity when consuming hot/cold foods/drinks or discoloration of teeth. Treatment options vary depending on how advanced the decay has become but could include fillings or dental crowns in more serious cases!

Finally (Dental Abscess): This is an infection within the tooth that results in pus formation which can spread into other parts of your head if left untreated! Symptoms include throbbing pain around a specific tooth area as well as fever and swollen lymph nodes near it. The primary treatment for this issue includes draining out the abscess via root canal surgery; however sometimes antibiotics might be advised too!

In conclusion, there are several oral health issues that need attention such as gum disease, periodontitis, tooth decay and dental abscess - each with distinct causes, symptoms, treatment options and precautions associated with them. If any of these issues are present it’s best to contact a dentist immediately for proper diagnosis and advice!


Prevention of Oral Health Problems


Oral health issues, such as gum disease, periodontitis, tooth decay and dental abscess, can be very problematic and cause a lot of pain if not addressed. (Gum) Disease is caused by plaque buildup on the teeth which leads to an infection in the gums. Symptoms include swollen gums that bleed easily when brushed and bad breath. Treatment typically includes professional cleaning and deep scaling of the teeth to remove plaque buildup; antibiotics may also be prescribed for severe cases! Periodontitis is similar to gum disease but more serious; its symptoms include red, swollen gums that are tender to the touch and receding gums. It's important to have regular check-ups at your dentist in order to catch this early so it can be treated with proper oral hygiene practices or surgery if necessary.

Tooth decay is another common issue that occurs when bacteria builds up on the enamel of our teeth due to poor oral hygiene. It's often accompanied by sensitivity or pain when eating something hot or cold. To treat it correctly you'll need a filling from your dentist after they've removed the cavity caused by decay; fluoride treatments may also help protect against further damage. Finally, a dental abscess is an infection in one of your teeth caused by bacteria attacking your gum tissue - resulting in swelling and intense pain! The best way to manage this is with antibiotics and possibly root canal therapy; however there are some preventative measures you can take like brushing twice daily with a fluoride toothpaste and flossing regularly so that these issues don't occur in the first place!

Overall it's important for us all to practice good oral hygiene habits like brushing twice daily with fluoride toothpaste, flossing once per day and having regular check-ups at our dentists; doing so will help prevent many of these nasty oral health problems from occurring or becoming worse!




Oral health problems can be a real pain! (literally). Gum disease, periodontitis, tooth decay, and dental abscess are some of the most common issues with our mouths. These can all have different causes, symptoms and treatments.

For example, gum disease is caused by an accumulation of plaque on the teeth and gums which results in irritation and swelling. Symptoms include redness around the gums, bleeding when brushing and bad breath. Treatment includes regular cleaning from a dentist or hygienist to remove the plaque buildup as well as rinsing your mouth with antiseptic solutions. Taking preventative measures like brushing twice daily and flossing regularly can also help keep gum disease at bay!

Periodontitis is an advanced form of gum disease where there is extensive damage to tissues that support the teeth. It's caused by bacteria that develops from poor oral hygiene such as not brushing or flossing enough. Symptoms for this include pain when chewing, swollen gums, receding gums and loose teeth. Treatment usually involves deep cleaning below the gum line called scaling and root planing along with antibiotics if necessary. Regular checkups with your dentist is key for prevention too!

Tooth decay occurs when plaque acids attack tooth enamel leading to cavities or holes in the teeth which can be painful if left untreated! Common signs include sensitivity to hot/cold temperatures or sweet food/drinks as well as visible brown spots on the surface of teeth. Cleanings followed by fillings are used to repair any damage done while fluoride treatments help to strengthen tooth enamel so it’s less susceptible to acid attack. Limiting sugary foods & drinks and frequent brushing & flossing will go a long way towards keeping your teeth healthy!

Dental abscesses are bacterial infections that cause pus-filled lumps on either side of a tooth often accompanied by severe pain! They’re typically caused by untreated tooth decay but may also occur after trauma such as a cracked tooth or injury to the mouth area. If you experience any sharp pains accompanied by swelling near your jawbone then you need to visit your dentist ASAP! Treatments range from draining out pus through root canal therapy depending on how serious it is but it’s important not delay seeking medical attention otherwise things could get worse!

In conclusion, there are many oral health problems that people should be aware of so they know what signs & symptoms they should look out for in order to seek treatment quickly if needed! Practicing good oral hygiene habits really makes all the difference so make sure you brush & floss every day along with seeing your dentist regularly - doing these simple things will ensure that your pearly whites stay healthy & bright for years to come!




Oral health problems can be a major issue for many people. Gum disease, periodontitis, tooth decay and dental abscess are some of the most common ailments in this area. (Causes vary but they may include poor hygiene or genetics). The symptoms of gum disease typically include redness, swelling and bleeding of the gums when brushing. Periodontitis often results in receding gums and loosening teeth. Tooth decay is caused by bacteria that form on teeth if not regularly cleaned properly. Common signs include cavities and discoloration of the enamel. A dental abscess is an infection that develops around the root of a tooth causing severe pain and potential damage to surrounding tissue.(Prevention includes regular brushing, flossing, visiting dentist at least twice a year).

When it comes to treatment options, there are several options depending on the type of problem. For gum disease, one might use antibiotics or surgery to remove plaque buildup; while periodontitis may require a deep cleaning or even removal of the affected teeth. Tooth decay can be treated with fillings or extraction; while dental abscesses will generally require antibiotics as well as draining the pus from the affected area!

It is important to maintain good oral hygiene practices through proper brushing and flossing regularly as well as visits to your dentist every six months in order to prevent these issues from occurring or worsening over time. Additionally, avoiding foods high in sugar can help reduce chances for tooth decay and other associated problems (including cavities!).

In conclusion, proper oral health care should not be overlooked as it can have serious consequences if neglected! Regular check-ups with your dentist along with proper home care habits such as brushing twice daily and using mouthwash are essential for maintaining healthy teeth and gums which will ultimately lead to better overall health!